The OP is obviously outdated so I'll give my take on how the VR should look and hopefully spark some discussion. The specific subgroup divisions are hard to narrow down so I'll just list the mons ordered by viability.
Tyranitar starts off this list as the most defining mon in BW OU. Weather is very central to the metagame and Tar is the most consistent setter. Sand not only negates rain/sun but also chips lots of mons with residual beyond that. Even without the weather war aspect, Tar is still extremely useful as a trapper, whether that's with chople or a scarf. I disagree with
dice's "sr tar is trash" analysis because this is very easy to alleviate by running dual sr sand, and this can be done with something like Ferro or scarf Lando. I also think Sand is far and away the most consistent weather, with even rain being very far behind in terms of consistency, as it relies way more heavily on rain being up than sand does on sand being up (think of mons like tenta and the genies).
Ferro is next because it's the premier spiker and can fit on literally any sand or rain team. Spikes, sr, whip, gyro, leech, knock, twave, protect, and worry seed are all valid utility options with their own benefits. It also offers many defensive uses by being a steel type that resists water and is neutral to ground, while also having leftovers cancel out sr chip.
Latios also fits on all types of teams, except also dragmag in addition to sand and rain. Specs draco is the most spammable move in the tier and even though Tar is on nearly every team you can still force major damage / a kill before getting trapped. It also has a great speed tier, a spike immunity, sleep talk / trick utility, and overall great offensive checking to a lot of mons like Keld / Thund / Loom and the ability to revenge many more. Scarf is also a viable option as it outspeeds every other scarfer and dpulse is a solid cleaning move.
Lando is one of the more versatile mons here, as it can run anything ranging from scarf to fight gem to sr while also providing the general utility of intimidate. Scarf has access to the ever-spammable uturn and fight gem is nearly impossible to switch into safely.
Exca's viability is very heavily tied to it being the top spinner and spikes being so central to BW. Sand force destroys Ferro while also checking Reuni, and Mold offers a more spammable eq vs mons like Rotom. Lefties tect is amazing for scout + sand chip + its own healing but scarf has solid use too.
Chomp is really flexible with the different offensive sets it can run, whether that's orb, yache, dgem, or salac. These all can pose a serious threat due to general stab coverage combined with the variety of specifics one must account for. Scarf is also very notable due to great speed tier (scarflando, scarfdrill, volc), and outrage spammability.
Keld isn't as amazing as it was say a year ago due to Reuni limiting protect a bit but that set is still amazing vs non Reuni teams (you can trap it too). I also like the ice set that I used vs Ojama in classic because it hits dragons harder and really messes with Amoong after burn, but in general people are way more prepared for this set now. That being said, both choice sets are still scary to face in rain due to the sheer power of its water moves.
Toed is finally here because rain plays a very important role in the meta but imo it is far far worse than sand because of greater weather reliance and Toed being a worse mon than Tar in general. Protect + lefties is annoying to deal with sometimes but all other sets are really underwhelming and easy to switch into. As for rain itself, other mons in my top 20 that benefit from it / are often seen on rain are Keld, Tenta, and Thund-T.
Tran only really fits on sand (sun too) but both spdef and offensive magma sets are very good rn when you factor in protect and options like wisp / hp ice.
Glisc is essentially hazard immune, is mostly seen on sand but can fit on stuff like rain/sun stall as well. Taunt is the go to but sd is good with zone as well. Ice fang, knock, aace, and toxic are all solid utility options. It's just unkillable with protect sometimes.
Tenta is probably the sole best rain abuser in the tier because rain dish + tect offers so much recovery per turn. It's a good spinner with scald threatening water weaks / ferro and toxic / tspikes are nice utility moves.
Rotom is a mon that doesn't hard counter a ton defensively and it isn't a traditional "breaker" but it is a long term progress-maker with wisp being wisp, pump for volt stops, and volt. Even the traditionally reliable switchins like Amoong can't take sr + sand + burn + volt forever. Rotom is one of those mons you simply can't hold off forever.
Breloom has seriously improved lately with pheal rising in usage. Technician is pretty trash but pheal @ facade is so hard to switch into because it boosts and messes with every sleep absorber like Amoong and Lati can be trapped / chipped easily. Long term defensive answering requires very delicate playing around sleep usually (bar ace Glisc), otherwise you just need to revenge it with faster offensive mons. Loom is also a burn immune water res which is awesome vs scald + Rotom.
Reuni is one of the best setup sweepers in the tier because of the hazard immunity + ability to mess with other hazard immunes like Glisc with hp ice. Boltbeam + psy focus are both good options depending on what your team needs. It can still bypass Tar with focus/spikes but pursuit is an issue at the end of the day, which stops me from putting it higher.
Amoong is one of the key defensive tools for sand to not get run over by waters p much, it's also a really safe absorber of sleep considering the sleepers are Toed / Loom / other Amoong. Fire hits Ferro but ice is a solid option vs dragons and Glisc. Spore is great as always.
Zone's viability is very heavily tied to Ferro's, but balloon + mrise is also a nice option to dispose of Exca which is great atm. Zone teams can be really awk to make but as long as it traps other pokemon central to the meta it will be good.
Thund is one of the main draws of running rain, as those thunders are absurdly strong and sub/np/agility/ice/focus all let it pose a threat in different ways. 145 spa is no joke, and it outspeeds 100s + Lando Exca which is cool.
Zam has admittedly fallen out of favor recently, but sash still lets it act as an important stop to offensive mons that might otherwise get out of hand. Assuming you can keep spikes up then sash zam coming in late with the sash intact can simply checkmate your opp into the trades you want.
Rachi is pretty eh on sand but it's essential to dragmag and different sets function on rain, because it abuses thunder but also checks lati / torn nicely, and can uturn / wish as support.
Skarm closes out this list as a spiker nearly always outclassed by ferro because it's trash vs rain and way more passive in general, but helmet is still cool because it deters the omnipresent Exca spin.

Copy the lines further on exactly.

+++
# Calculated deprotonation enthalpies (gas phase, 298.15 K, ±0.5 kcal/mol)

## CCCS(C)=O

| ion formed | atom | deprotonation enthalpy (kcal/mol) |
| --- | --- | --- |
| [CH2-]S(=O)CCC | C | 374.7 |
| CC[CH-]S(C)=O | C | 378.2 |

## CCCc1ccc(N)cc1

| ion formed | atom | deprotonation enthalpy (kcal/mol) |
| --- | --- | --- |
| CCCc1ccc([NH-])cc1 | N | 367.4 |

## CN(C)CCCC(N)=O

| ion formed | atom | deprotonation enthalpy (kcal/mol) |
| --- | --- | --- |
| CN(C)CCCC([NH-])=O | N | 361.7 |
| CN(C)CC[CH-]C(N)=O | C | 375.5 |

## CN(C)CCCC=O

| ion formed | atom | deprotonation enthalpy (kcal/mol) |
| --- | --- | --- |
| CN(C)CC[CH-]C=O | C | 363.4 |


# Electron affinities of radicals (calculated, gas phase, 298.15 K, machine-learned potential, ±2 kJ/mol)

radical	anion	electron affinity (kJ/mol)
FC1=N[N]C2=C1SCC2	Fc1n[n-]c2c1SCC2	269
+++

# Calculated deprotonation enthalpies (gas phase, 298.15 K, ±0.5 kcal/mol)

## CCCS(C)=O

| ion formed | atom | deprotonation enthalpy (kcal/mol) |
| --- | --- | --- |
| [CH2-]S(=O)CCC | C | 374.7 |
| CC[CH-]S(C)=O | C | 378.2 |

## CCCc1ccc(N)cc1

| ion formed | atom | deprotonation enthalpy (kcal/mol) |
| --- | --- | --- |
| CCCc1ccc([NH-])cc1 | N | 367.4 |

## CN(C)CCCC(N)=O

| ion formed | atom | deprotonation enthalpy (kcal/mol) |
| --- | --- | --- |
| CN(C)CCCC([NH-])=O | N | 361.7 |
| CN(C)CC[CH-]C(N)=O | C | 375.5 |

## CN(C)CCCC=O

| ion formed | atom | deprotonation enthalpy (kcal/mol) |
| --- | --- | --- |
| CN(C)CC[CH-]C=O | C | 363.4 |


# Electron affinities of radicals (calculated, gas phase, 298.15 K, machine-learned potential, ±2 kJ/mol)

radical	anion	electron affinity (kJ/mol)
FC1=N[N]C2=C1SCC2	Fc1n[n-]c2c1SCC2	269